It was late September, and there I was riding in the back of a black stretch limousine wearing a wedding dress. I was on my way to the wedding I’d been planning for most of the prior year, and the closer we got to the church the more I began to sweat. My dad and sister were with me: father-of-the-bride and maid-of-honor. They were excited, “You okay Andria?” “Ready, Andria?” I smiled bravely but my heart knew something was wrong.

We arrived at the church and snuck in the side door so no one would see me prior to my walk down the aisle. I peeked through a window into the congregation area to see 200 people eagerly waiting. I saw my soon-to-be husband approaching the end of the aisle with his seven groomsmen trailing behind him. I heard laughter and saw people hugging. Everyone was happy and excited. My bridesmaids were lining up and their procession music began to play. My stomach lurched.

I pulled my sister aside and said, “I’m going to throw-up.”

“What?!” She looked alarmed. “No you aren’t, you’re fine.”

“No,” I said, “I’m definitely not fine and I need to throw-up.” I yanked her into the bathroom with me.

“Hold my veil and hair back please,” I said as the sweat began to seep through my dress. I was suffocating. I wanted to rip the dress off.

“Oh my God, you’re serious!” My sister said.

I looked at her with scared eyes and nervously nodded in agreement.

She looked me square in the eye and said, “Andria, you’re fine. This is normal. You’re about to get married. It’s fine. You’re fine. Let’s take some deep breaths.”

We breathed through my nausea. She fanned me and put a wet paper towel on my neck. She hugged me.

Every fiber of my being was telling me to not walk down that aisle. Every part of my body and soul knew that, despite how wonderful the man at the other end of the aisle was, he was not the man for me.

And yet, there was a church full of 200 people waiting and my dad ready to walk me down the aisle. There were the promises I had made. My mind told me I had to do this, and my body and soul screamed no, run the other way. I wanted to. I felt myself start to turn towards the exit.

And then the voice of my fear jumped in: What will everybody think? What about your fiancé? What about the 200 people sitting in the church? What will you tell them? What about your parents and grandparents? You’ll humiliate yourself and so many others. What are you going to do, be the runaway bride??

I turned to my sister and said, “Okay. I’m fine.”

We walked out of the bathroom to see my dad waiting with a slightly nervous grin.

“You okay, Andria? Ready?” He asked.

“Yes Dad, I’m ready.”

I watched my sister make her way down the aisle ahead of me, and I proceeded after her shaking every step of the way, clinging to my dad’s arm. I’m not sure how I actually walked down the aisle but I did. I got married that day twenty-plus years ago. My fear won that day and my body and soul knew it. A year later I was divorced.

This is a not-so-small example of what happens when we don’t listen to our intuition and we let the voice of fear drown out the voice of our intuitive self – the inner guide that always knows which way to lead us. I wish I could say it was my only example of ignoring my intuition, but I have many others. Some are big, life altering ones and others are smaller but the result is always the same.

When we allow our fear to choose when our bodies and souls know there is a much better way to go, we end up on paths that are not aligned with who we truly are – just like when I walked down the aisle over two decades ago. My body was telling me. My insides were screaming at me and I ignored all of it.

Truth is, the mind can talk us into and out of anything but the body never lies. The body is always giving us messages about which path is best. We can ignore the body and often do; yet, when we pay attention we learn that it never leads us astray. It is aligned with our intuition, that inner sixth sense that shows up as the “knowing” that’s hard to explain.

If you pay attention you can feel your intuition. @andriacorso (Click to Tweet!)

+++
## Electron affinities of radicals, calculated (isolated molecules, 298.15 K, machine-learned potential, ±2 kJ/mol)

radical	anion	electron affinity (kJ/mol)
CCNC(=O)[C](N)OC	CCNC(=O)[C-](N)OC	77.6
CCNC(=O)[C](N)O	CCNC(=O)[C-](N)O	83.1
CCNC(=O)[C](N)SC	CCNC(=O)[C-](N)SC	118.1
CCNC(=O)C([NH])O	CCNC(=O)C([NH-])O	165.7
CCNC(=O)C([NH])OC	CCNC(=O)C([NH-])OC	172.6
CCNC(=O)C(N)[O]	CCNC(=O)C(N)[O-]	253.2
CC[N]C(=O)C(N)OC	CC[N-]C(=O)C(N)OC	284.5
CC[N]C(=O)C(N)SC	CC[N-]C(=O)C(N)SC	286.0
CC[N]C(=O)C(N)O	CC[N-]C(=O)C(N)O	299.6

-----

# Calculated enthalpies of isomers (isolated molecules, 298.15 K, ±1.7 kJ/mol)

## C7H9FN2O2

| isomer | enthalpy above the lowest of these (kJ/mol) |
| --- | --- |
| CCOc1cnc(O)c(F)c1N | 0.0 |
| N[C@H](C(=O)NCF)c1ccco1 | 12.4 |

## C11H8BrF3O2

| isomer | enthalpy above the lowest of these (kJ/mol) |
| --- | --- |
| O=C(/C=C\[C@H](O)Br)c1ccc(C(F)(F)F)cc1 | 0.0 |
| O=C(/C=C/[C@H](O)Br)c1ccc(C(F)(F)F)cc1 | 1.7 |
+++

Mine is in my gut. It literally tugs at me.

Looking back on my wedding experience twenty-plus years ago, I realize my gut had been tugging at me repeatedly during the year of wedding planning. The signs seem so obvious now. I had many clues that this wasn’t the marriage for me but I was so far down the path and I didn’t know how to turn around. The more I ignored my intuition and that “knowing” in my gut, the more my body started to react, which became quite evident the day of the wedding. My body was trying to get my attention through the profuse sweating, feeling like I was suffocating, and extreme nausea. It was my intuition’s last attempt to get me to PAY ATTENTION, TURN AROUND, GO THE OTHER WAY.

Obviously, I didn’t and it took me many more years of seemingly wrong turns before I realized that the right turn is always the one that feels like peace, freedom, and openness. It may not be the easiest choice but it has the foundation of peace and openness. It does not feel clenched, tight, or create negative body responses.

Next comes numbers from a calculation. The article continues afterwards.
/*
## Conformers (calculated, isolated molecules, atoms numbered as in the SMILES, hydrogens last, from a machine-learned potential, ±0.1 kcal/mol)

### CP(C)[C@H](O)/C=C/C(=O)c1ccncc1

conformer,shape,energy above the lowest (kcal/mol)
1,C1-P2-C4-O5 51°; P2-C4-O5-H23 174°; P2-C4-C6-C7 111°; C6-C7-C8-O9 2°; C7-C8-C10-C11 -163°,0.00
2,C1-P2-C4-O5 52°; P2-C4-O5-H23 63°; P2-C4-C6-C7 118°; C6-C7-C8-O9 -10°; C7-C8-C10-C11 163°,0.03
3,C1-P2-C4-O5 -75°; P2-C4-O5-H23 -48°; P2-C4-C6-C7 117°; C6-C7-C8-O9 11°; C7-C8-C10-C11 20°,0.34
4,C1-P2-C4-O5 82°; P2-C4-O5-H23 42°; P2-C4-C6-C7 -97°; C6-C7-C8-O9 -156°; C7-C8-C10-C11 -147°,0.80
5,C1-P2-C4-O5 51°; P2-C4-O5-H23 -64°; P2-C4-C6-C7 125°; C6-C7-C8-O9 -157°; C7-C8-C10-C11 -145°,1.16

### CP(C)[C@H](O)/C=C\C(=O)c1ccncc1

conformer,shape,energy above the lowest (kcal/mol)
1,C1-P2-C4-O5 73°; P2-C4-O5-H23 50°; P2-C4-C6-C7 -98°; C6-C7-C8-O9 17°; C7-C8-C10-C11 -162°,0.00
2,C1-P2-C4-O5 176°; P2-C4-O5-H23 51°; P2-C4-C6-C7 -92°; C6-C7-C8-O9 2°; C7-C8-C10-C11 -21°,0.21
3,C1-P2-C4-O5 -55°; P2-C4-O5-H23 168°; P2-C4-C6-C7 -160°; C6-C7-C8-O9 -27°; C7-C8-C10-C11 -17°; hydrogen bond O5-H···O9 1.98 Å,0.31
4,C1-P2-C4-O5 -54°; P2-C4-O5-H23 167°; P2-C4-C6-C7 -162°; C6-C7-C8-O9 -25°; C7-C8-C10-C11 162°; hydrogen bond O5-H···O9 1.96 Å,0.31
*/
(end of the data)

If I were to redo that wedding and be the runaway bride, would it have been a difficult choice? Yes. Would I have hurt others and myself? Yes, but perhaps not as much as I did by choosing to walk down the aisle. Would I have ultimately felt freedom, peace, and openness? Yes, and probably a lot sooner than I did by walking down the aisle, being in a marriage that was wrong, and then going through the pain of a divorce. By allowing fear to make my choice and being the non-runaway bride, I created an extended period of feeling clenched and suffocated. Had I embraced my longing to run out of the church, I know without a doubt that I would have instantly been able to breathe. And that, my friends, is a clear indicator of which way I was meant to go. Which way feels like breath, life, openness and a big exhale to you? Go that way.

Andria Corso is an award-winning life and leadership coach, author, and founder of AndriaCorso & Co. She is also the bestselling author of Fear to Flow: How to Let Go of Your Struggle and Allow Life to Unfold Perfectly which is about how to move away from living in fear and instead, live in the Divine flow of life. For more information, please visit or connect with her at Facebook or Twitter